Need for Speed Finally Trumps Demands of Ad Trackers to Offer a Sleeker Mobile Web

To adblock or not to adblock?
Need for Speed Finally Trumps Demands of Ad Trackers to Offer a Sleeker Mobile Web
(Roslan Rahman/AFP/Getty Images; effects added by Epoch Times)

To adblock or not to adblock? It seems the mobile web is reaching a turning point as the effects of the huge numbers of adverts and advertising trackers and widgets embedded in web pages become better understood.

At the same time an approach that sells itself on offering a far more streamlined mobile web is emerging: first Facebook’s Instant Articles, then Apple News – and now the Google-led consortium developing Accelerated Mobile Pages (AMP).

AMP frames the problem with mobile adverts as one of speed. Whereas an average web page takes around eight seconds to load, web pages built with AMP can be so quick as to feel nearly instant – you can even try them out on mobile. In an obvious and useful move, content will load before ads. Google makes a show of having done this, because generally the experience of reading content online still leaves a lot to be desired. And readers, with little patience, will abandon content that takes too long to arrive.

AMP speeds up browsing by serving only “lightweight web pages“, which limit the number of HTML and CSS elements and Javascript code and can consequently be downloaded, parsed and displayed by the browser more quickly. Unlike Apple’s iAds for Apple News which has strictly specified formats, publishers are still able to use a range of ad formats, ad networks and technologies – so long as the user’s experience is not affected.

It’s no surprise that Google has focused on speed over intrusiveness. After all, the firm is the world’s largest advert broker, relying upon advertising for the vast majority of its income . On the other hand Apple is making good mileage by maintaining a distant, sometimes hostile, stance towards advertisers. In a tirade obviously aimed at Google, Apple boss Tim Cook railed against companies that scour and collect their users’ personal information in order to monetise it.

These moves from each of these three tech giants are part of a clean-up operation that’s been seen as necessary by a great number of those working in the online advertising business – including advertisers, agencies, networks, publishers and long-suffering consumers.

Even Randall Rothenberg, CEO of the Internet Advertising Bureau, the trade association that represents the digital advertising industry, admitted in an interview with the Wall Street Journal: “We have definitely, definitely over time gummed up the advertising experience and web pages with all kinds of analytics”.

So where does this leave the voracious consumer? Google’s head of news and social products Richard Gingras told The Guardian: “This is about making the world wide web great again … to make sure all users can access the vibrant ecosystem of the world wide web and get it in a near instant fashion everywhere in the world.” But this assumes that people use adblockers because of slow-loading web pages. There’s more to it than that.

The most reliable figures on adblocking from Pagefair and Adobe reveal that motives for installing adblocking software are mixed. Around 30% of respondents were open to non-intrusive advertising, of the sort that Google, Apple, Facebook and Adblock Plus are seeking to create.

-- calculated results --
~~~
J5Si3 (P6_3/mcm), J = Sm, Tb, Dy, Ho, Er, Tm and Lu (computed, ±1.2 kcal/mol per atom)

compound: Sm5Si3, Tb5Si3, Dy5Si3, Ho5Si3, Er5Si3, Tm5Si3, Lu5Si3
a (Å): 8.599, 8.447, 8.384, 8.333, 8.292, 8.258, 8.185
c (Å): 6.413, 6.323, 6.279, 6.241, 6.213, 6.181, 6.117
volume per formula unit (Å³): 205.3, 195.3, 191.1, 187.7, 185.0, 182.5, 177.5
J–Si distance (Å): 2.95, 2.91, 2.88, 2.87, 2.86, 2.85, 2.82
energy of formation (kcal/mol): -127, -136, -139, -141, -142, -141, -142


E5Si3 (P6_3/mcm), E = Sc, Ti, V, Mn and Fe (±0.05 eV per atom)

compound: Sc5Si3, Ti5Si3, V5Si3, Mn5Si3, Fe5Si3
a (Å): 7.849, 7.426, 7.103, 6.935, 6.708
c (Å): 5.793, 5.133, 4.831, 4.829, 4.679
shortest distance from E (Å): 2.71, 2.55, 2.42, 2.41, 2.32
formation energy (eV per formula unit): −6.46, −6.13, −4.20, −2.63, −2.20


L5Si3 (P6_3/mcm), L = Ti, Zr and Hf (±1.2 kcal/mol per atom)

| compound | a (Å) | c (Å) | volume per formula unit (Å³) | formation energy (kcal/mol) |
| --- | --- | --- | --- | --- |
| Ti5Si3 | 7.426 | 5.133 | 122.6 | -141 |
| Zr5Si3 | 7.943 | 5.546 | 151.5 | -161 |
| Hf5Si3 | 7.835 | 5.482 | 145.7 | -150 |


T5Sn3 (P6_3/mcm), T = La, Ce, Pr, Nd, Sm, Tb, Dy, Ho, Er, Tm and Lu (±0.05 eV/atom)

| compound | a (Å) | c (Å) | volume per formula unit (Å³) | T–Sn distance (Å) | formation energy (eV/atom) |
| --- | --- | --- | --- | --- | --- |
| La5Sn3 | 9.461 | 6.913 | 268.0 | 3.25 | -0.814 |
| Ce5Sn3 | 9.350 | 6.730 | 254.8 | 3.21 | -0.787 |
| Pr5Sn3 | 9.275 | 6.677 | 248.7 | 3.18 | -0.833 |
| Nd5Sn3 | 9.208 | 6.645 | 244.0 | 3.16 | -0.842 |
| Sm5Sn3 | 9.112 | 6.581 | 236.6 | 3.13 | -0.851 |
| Tb5Sn3 | 8.942 | 6.482 | 224.4 | 3.08 | -0.860 |
| Dy5Sn3 | 8.887 | 6.451 | 220.6 | 3.06 | -0.855 |
| Ho5Sn3 | 8.836 | 6.421 | 217.1 | 3.05 | -0.854 |
| Er5Sn3 | 8.794 | 6.400 | 214.3 | 3.03 | -0.849 |
| Tm5Sn3 | 8.760 | 6.380 | 212.0 | 3.02 | -0.835 |
| Lu5Sn3 | 8.672 | 6.308 | 205.4 | 2.99 | -0.812 |

-----

# Relaxed crystal structure (computed, ±0.7 kcal/mol per atom)

La19Ru8O48
Space group P1 (No. 1), 75 atoms in the conventional cell
Cell: a = 5.549 Å, b = 10.093 Å, c = 18.917 Å, α = 90.56 °, β = 90.90 °, γ = 90.10 °
La: neighbours 8 to 10 O at 2.29–3.39 Å
Ru: neighbours 6 O at 1.88–2.04 Å
O: neighbours 1 Ru at 1.88–2.04 Å, 2 to 5 La at 2.29–3.39 Å
Volume 1059.3 Å³ per formula unit, formation energy -4824 kcal/mol


# Relaxed crystal structures (±0.03 eV per atom)

### Sr6Zn3La4Ru2O20
Space group P1 (No. 1), 35 atoms in the conventional cell
Cell: a = 5.523 Å, b = 6.866 Å, c = 14.104 Å, α = 85.40 °, β = 78.73 °, γ = 66.31 °
Sr ×1 at 0.4437 0.7140 0.3991; neighbours 9 O at 2.49–2.84 Å
Sr ×1 at 0.1569 0.2859 0.3995; neighbours 9 O at 2.50–2.85 Å
Sr ×1 at 0.8471 0.7100 0.5979; neighbours 9 O at 2.39–2.98 Å
Sr ×1 at 0.2415 0.7143 0.8059; neighbours 9 O at 2.51–3.00 Å
Sr ×1 at 0.9599 0.2837 0.7960; neighbours 9 O at 2.51–3.05 Å
Sr ×1 at 0.3561 0.2823 0.0056; neighbours 9 O at 2.39–3.04 Å
La ×1 at 0.0449 0.7232 0.1919; neighbours 9 O at 2.31–2.87 Å
La ×1 at 0.7666 0.2799 0.1909; neighbours 9 O at 2.29–2.88 Å
La ×1 at 0.5762 0.2826 0.6007; neighbours 9 O at 2.28–3.04 Å
La ×1 at 0.6245 0.7274 0.0069; neighbours 9 O at 2.31–2.93 Å
Zn ×1 at 0.9951 0.0096 0.9995; neighbours 6 O at 1.97–2.22 Å
Zn ×1 at 0.3928 0.0151 0.2000; neighbours 6 O at 1.95–2.34 Å
Zn ×1 at 0.2087 0.9857 0.5999; neighbours 6 O at 2.00–2.18 Å
Ru ×1 at 0.8006 0.9989 0.3998; neighbours 6 O at 1.90–2.01 Å
Ru ×1 at 0.6018 0.9974 0.7999; neighbours 6 O at 1.90–2.02 Å
~~~

However, the majority of respondents (45%) do not want to view any advertising online, while others express privacy concerns (17%) about third-party tracking and the uncomfortable experience of realising that adverts seem to know which websites you’ve visited. Making life doubly difficult for all in the publishing and advertising business, 61% of the same respondents were “completely unwilling” to see ads that support free content.

So although the increase in speed will be most welcome, the move towards more streamlined web pages that are light on adverts remains a sticking plaster for the more fundamental problems the online advertising industry faces – not to mention the content publishers that rely upon them.The Conversation

Andrew McStay, Senior Lecturer in Media Culture, Bangor University

This article was originally published on The Conversation. Read the original article.